Task.
One line further on contains "Space group". Quote it in full.

Data.
'''
## Relaxed crystal structure (computed, ±1.2 kcal/mol per atom)

### SnCN2
Space group R-3m (No. 166), 12 atoms in the conventional cell
Cell: a = 3.875 Å, c = 14.868 Å
Sn ×3 at 0.0000 0.0000 0.0000; neighbours 6 N at 2.56 Å
C ×3 at 0.6667 0.3333 0.8333; neighbours 2 N at 1.24 Å
N ×6 at 0.6667 0.3333 0.7498; neighbours 1 C at 1.24 Å, 3 Sn at 2.56 Å
Volume 64.5 Å³ per formula unit, formation energy 33 kcal/mol
'''

Answer.
Space group R-3m (No. 166), 12 atoms in the conventional cell